As a surrogate, you will be the one carrying the intended parents’ baby for nine months — but, because you will not be taking the baby home after birth, a baby who is used to your sound and smell can easily be shocked by an abrupt transfer to the intended parents.
Fortunately, surrogacy professionals today understand the complexities involved in “attachment,” or the psychological connection between parent and child. While you will not form the same emotional attachment to your surrogate baby as you did with your own children, the baby you carry won’t know you aren’t their mother, and they may form an attachment to you. That’s why many surrogacy professionals today will emphasize the importance of incorporating intended parents into a surrogate pregnancy from the very beginning to ease this eventual transition.
But, how exactly can you help intended parents connect to their baby if you are the one who is carrying him or her?
This is a challenging process; connecting with and consulting former surrogates and parents through surrogacy can provide some valuable insights. Connect with surrogates like you through our social media.
Your surrogacy specialist at American Surrogacy can always guide you through this process, but here are a few tips that surrogates take today to help intended parents bond to their baby in utero and provide a seamless transition after birth:
____________
Relaxed molecules, computed positions (Å). Atoms in the order of the SMILES, hydrogens last

24
C11H12O
C -3.16 -5.04 1.17
C -2.75 -3.84 0.45
C -2.41 -2.84 -0.14
C -2.02 -1.68 -0.87
C -1.02 -0.86 -0.49
C -0.66 0.31 -1.25
C 0.34 1.18 -0.96
C 1.24 1.07 0.17
C 2.22 1.94 0.48
C 2.56 3.17 -0.25
C 3.11 4.32 0.46
O 3.97 3.48 -0.30
H -3.91 -4.80 1.92
H -2.31 -5.49 1.68
H -3.58 -5.77 0.49
H -2.58 -1.45 -1.77
H -0.47 -1.10 0.41
H -1.25 0.50 -2.14
H 0.48 2.01 -1.63
H 1.12 0.22 0.82
H 2.84 1.75 1.35
H 2.05 3.36 -1.19
H 2.96 5.32 0.05
H 3.24 4.26 1.53

Bonds of each atom but hydrogen, with their lengths:
C1: C2 1.46, H13 1.09, H14 1.09, H15 1.08
C2: C1 1.46, C3 1.21
C3: C2 1.21, C4 1.42
C4: C3 1.42, C5 1.35, H16 1.08
C5: C4 1.35, C6 1.44, H17 1.08
C6: C5 1.44, C7 1.36, H18 1.08
C7: C6 1.36, C8 1.45, H19 1.08
C8: C7 1.45, C9 1.35, H20 1.08
C9: C8 1.35, C10 1.47, H21 1.09
C10: C9 1.47, C11 1.46, O12 1.44, H22 1.09
C11: C10 1.46, O12 1.42, H23 1.09, H24 1.08
O12: C10 1.44, C11 1.42

Double bonds: C4=C5, C6=C7, C8=C9
Triple bond: C2#C3

C4=C5 E: C3 and C6 on opposite sides
C6=C7 Z: C5 and C8 on the same side
C8=C9 Z: C7 and C10 on the same side

SMILES: CC#C/C=C/C=C\C=C/[C@H]1CO1

---

27
C9H16S2
C 1.08 -3.69 0.70
C 0.68 -2.68 1.68
C 0.36 -1.84 2.48
C -0.07 -0.80 3.40
S -0.15 0.86 2.64
S -1.59 0.62 1.23
C -0.65 0.14 -0.26
C -0.28 1.29 -1.21
C 0.50 0.67 -2.37
C -1.54 1.96 -1.75
C 0.60 2.32 -0.51
H 0.54 -4.62 0.87
H 2.14 -3.90 0.76
H 0.85 -3.35 -0.31
H 0.64 -0.68 4.22
H -1.04 -1.02 3.83
H 0.23 -0.39 0.08
H -1.30 -0.57 -0.79
H 0.78 1.43 -3.09
H 1.42 0.19 -2.01
H -0.09 -0.09 -2.89
H -2.17 1.24 -2.28
H -1.27 2.75 -2.45
H -2.12 2.40 -0.95
H 0.05 2.80 0.30
H 1.49 1.86 -0.09
H 0.90 3.09 -1.22

Bonds of each atom but hydrogen, with their lengths:
C1: C2 1.46, H12 1.09, H13 1.08, H14 1.09
C2: C1 1.46, C3 1.20
C3: C2 1.20, C4 1.45
C4: C3 1.45, S5 1.83, H15 1.09, H16 1.08
S5: C4 1.83, S6 2.03
S6: S5 2.03, C7 1.83
C7: S6 1.83, C8 1.54, H17 1.08, H18 1.10
C8: C7 1.54, C9 1.53, C10 1.53, C11 1.52
C9: C8 1.53, H19 1.08, H20 1.10, H21 1.09
C10: C8 1.53, H22 1.09, H23 1.09, H24 1.08
C11: C8 1.52, H25 1.09, H26 1.09, H27 1.09

Triple bond: C2#C3

SMILES: CC#CCSSCC(C)(C)C

---

24
C9H14O
C -0.52 -2.96 -0.86
C -0.31 -3.20 0.43
C 0.00 -2.15 1.47
C -0.19 -0.75 1.00
C 0.80 0.14 0.87
C 0.67 1.53 0.43
C 1.76 2.31 0.37
C -0.67 2.05 -0.01
C -1.00 1.60 -1.44
O -0.08 2.13 -2.38
H -0.73 -3.77 -1.55
H -0.48 -1.96 -1.27
H -0.35 -4.22 0.80
H -0.65 -2.33 2.34
H 1.02 -2.29 1.82
H -1.21 -0.46 0.74
H 1.81 -0.18 1.13
H 2.73 1.93 0.66
H 1.70 3.34 0.06
H -0.66 3.13 0.01
H -1.46 1.70 0.66
H -1.97 1.99 -1.73
H -1.03 0.51 -1.50
H 0.80 1.91 -2.07

Bonds of each atom but hydrogen, with their lengths:
C1: C2 1.33, H11 1.08, H12 1.08
C2: C1 1.33, C3 1.51, H13 1.09
C3: C2 1.51, C4 1.49, H14 1.10, H15 1.09
C4: C3 1.49, C5 1.34, H16 1.09
C5: C4 1.34, C6 1.46, H17 1.09
C6: C5 1.46, C7 1.34, C8 1.50
C7: C6 1.34, H18 1.08, H19 1.08
C8: C6 1.50, C9 1.54, H20 1.08, H21 1.09
C9: C8 1.54, O10 1.42, H22 1.08, H23 1.09
O10: C9 1.42, H24 0.96

Double bonds: C1=C2, C4=C5, C6=C7

C4=C5 E: C3 and C6 on opposite sides

SMILES: C=CC/C=C/C(=C)CCO

---

17
C5H8O3S
C 3.08 0.80 -0.14
O 1.76 0.51 -0.61
C 1.41 -0.78 -0.50
O 2.14 -1.65 -0.12
C -0.02 -0.97 -0.93
C -0.97 -0.37 0.08
O -0.68 -0.20 1.24
S -2.56 0.01 -0.59
C -3.36 0.56 0.93
H 3.21 1.87 -0.27
H 3.18 0.53 0.90
H 3.82 0.25 -0.73
H -0.22 -2.04 -1.00
H -0.19 -0.52 -1.91
H -3.37 -0.25 1.65
H -2.84 1.41 1.34
H -4.38 0.83 0.65
____________
Back to the piece.
1. Allow them to talk to their baby.
Babies have an extremely developed sense of hearing while they are in the womb. Scientists hypothesize that this is a way for a mother and her child to bond even before birth. However, when the baby is not the gestational carrier’s, a baby’s ability to hear can make things a bit complicated.
Work with your intended parents to let them talk to their baby while in the womb, whether it’s in-person or through a recording. There are even particular headphones (called “Belly Buds”) that allow you to play recordings of the intended parents’ voices directly to your abdomen, helping the baby bond to the sound of their parents’ voice. Many surrogates recommend these headphones for this very purpose.
2. Involve them in important moments.
As much as possible, find ways to involve your intended parents in important parts of your pregnancy. When the intended parents are present for appointments like sonograms and gender determinations, it helps them feel as though they are a part of your pregnancy experience. Seeing their baby on the sonogram screen or feeling their baby kick through their fingers can give them a sense of wonder that no emailed pictures or recordings ever could.
If your intended parents are not logistically able to be a part of these moments in person, make sure to follow up with your pictures, descriptions and recordings electronically.
3. Accustom the baby to the intended parents’ environment.
The shock of coming into the world can be abrupt enough but, when babies are placed into environments they aren’t familiar with, it can be even more so. Find out what kind of music the intended parents play, what kind of food they cook, and more, so that you can help the baby experience those sounds and smells from inside the womb in your own home.
4. Confirm the baby’s senses after birth, and then promote as much skin-on-skin contact as possible.
When the baby is first born, you will need to confirm their sense of touch and smell directly, as you are the person they have become accustomed to for the last nine months. However, once appropriate time has passed for the shock of coming into the world to subside, you should encourage intended parents to have as much skin-on-skin contact as possible. An intended mother may even choose to breastfeed her child, whether with her own milk or yours, as a way to further bond with her child after birth.
5. Provide a transitional item after birth.
No matter how much preparation is done, there will always be a difficult transition for a baby born via surrogacy. To aid in that, many surrogacy professionals recommend that surrogates provide a transitional item to send home with the baby, like a stuffed animal. Before the baby is born, sleep with this stuffed animal so it carries your scent. When you give it to the intended parents, the baby will have a familiar scent to go home with them as they adjust to their new environment.
Remember, your surrogacy specialist at American Surrogacy will always work with you and the intended parents to provide as positive a bonding experience during your pregnancy as possible, as well as prepare you and them for the transitional period after birth. For more suggestions and to learn more about the surrogacy process, please contact our agency today.